By Lael Shields, Contributing Writer
One of Asbury’s unique graduation requirements asks studetns to fullfill some sort of expereince that is considered “cross-cultural.” There are certain rules to decide what trips can count for the cross cultural requirement. According to Dr. Kathryn Hendershot, director of cross-cultural experience, the rules include the trip being at a location usually outside of the United States and Canada, exposing students to various levels of ethnic diversity and lasting a minimum of six consecutive nights. Students must fill out paperwork before and after the experience as well.
The cross cultural experience web page claims that the purpose of the cross cultural experience is to strengthen students’ ability to interact, increase cultural sensitivity, see how they fit in God’s plan of redemption and develop a competency to serve Christ in a global society.
## TNiGa4, T = Ho, Er, Yb and Lu, space group Cmcm (No. 63) (computed, ±0.05 eV per atom)

HoNiGa4: a 4.049 Å; b 15.166 Å; c 6.469 Å; volume per formula unit 99.3 Å³; T–Ga distance 2.87 Å; energy of formation -3.70 eV per formula unit. ErNiGa4: a 4.041 Å; b 15.116 Å; c 6.469 Å; volume per formula unit 98.8 Å³; T–Ga distance 2.86 Å; energy of formation -3.64 eV per formula unit. YbNiGa4: a 4.047 Å; b 15.221 Å; c 6.498 Å; volume per formula unit 100.1 Å³; T–Ga distance 2.91 Å; energy of formation -3.18 eV per formula unit. LuNiGa4: a 4.012 Å; b 14.971 Å; c 6.504 Å; volume per formula unit 97.7 Å³; T–Ga distance 2.85 Å; energy of formation -3.37 eV per formula unit.


## ENiPb, E = Sm, Gd, Ho, Er and Tm, space group Pnma (No. 62) (±1.2 kcal/mol per atom)

{"compound": "SmNiPb", "a (Å)": "7.288", "b (Å)": "4.570", "c (Å)": "7.694", "volume per formula unit (Å³)": "64.1", "energy of formation (kcal/mol)": "-42"}
{"compound": "GdNiPb", "a (Å)": "7.218", "b (Å)": "4.539", "c (Å)": "7.687", "volume per formula unit (Å³)": "63.0", "energy of formation (kcal/mol)": "-42"}
{"compound": "HoNiPb", "a (Å)": "7.075", "b (Å)": "4.507", "c (Å)": "7.655", "volume per formula unit (Å³)": "61.0", "energy of formation (kcal/mol)": "-42"}
{"compound": "ErNiPb", "a (Å)": "7.047", "b (Å)": "4.495", "c (Å)": "7.644", "volume per formula unit (Å³)": "60.5", "energy of formation (kcal/mol)": "-41"}
{"compound": "TmNiPb", "a (Å)": "7.016", "b (Å)": "4.486", "c (Å)": "7.643", "volume per formula unit (Å³)": "60.1", "energy of formation (kcal/mol)": "-40"}

* * *

Relaxed crystal structure (calculated, ±0.03 eV/atom)

### Ni3S
Space group C2/c (No. 15), 16 atoms in the conventional cell
Cell: a = 6.065 Å, b = 8.053 Å, c = 3.982 Å, β = 101.33 °
Ni ×8 at 0.3487 0.8933 0.9341; neighbours 2 S at 2.14–2.21 Å
Ni ×4 at 0.0000 0.9056 0.2500; neighbours 3 S at 2.14–2.31 Å
S ×4 at 0.0000 0.8079 0.7500; neighbours 7 Ni at 2.14–2.31 Å
Volume 47.7 Å³ per formula unit, formation energy -0.169 eV/atom
The problem most Asburians have with this graduation requirement is not the money or inconvenience. Instead, graduate Mason Willoughby claims the problem is in the nuances of the rules. “I looked forward to my cross-cultural,” he said. “I believe it is a great way to make Asburians more rounded individuals. My problem comes when inconsistencies happen. The committee is human, and sometimes it is hard to choose what trips count and what do not.”
Inconsistency is not a new problem for cross-cultural leadership. When students go outside of the school, it is difficult to determine what is “total culture immersion” and what is not. Sophomore Shannon Kenny said, “Sometimes students think that a cruise or tours that stop in foreign areas should count for their experience. That is not cross cultural. I mean, you are still with Americans the majority of the time.”
Sophomore Philip Workman disagrees. “I have traveled quite a bit,” he said. “I think that cultures are different everywhere in the United States. A culture shock can happen even on a cruise ship. As long as students get out of the state, the board may want to consider being more lenient.”
There are many strong opinions for what should and should not count for the graduation requirement. Regardless, it all comes down to Hendershot and her experienced team. They must decide what fits with Asbury’s standards and what does not. Some may disagree with their work, but in the end, all still have to meet the given requirements. Hendershot has brochures that clearly outline what the board believes the cross-cultural experience should entail. “If you have any questions, any at all, the requirements we use are on our website too,” she said. “We really try to be rigid with them.”
This can be seen in their enforcement of the pre-trip paperwork. It is expected to be turned in before the actual trip. The woman’s soccer team took a trip to New York last summer and found themselves with no cross-cultural experience under their belts when they returned because their coach had simply forgotten the required pre-trip paperwork.